A Love Letter to Census Takers, From a Museum Curator

Dear Alaska Census Taker,

You know why your work taking the census matters for the future of Alaska. The data you collect will determine federal funding, state and federal political representation, and more.

However, have you considered how much your work matters to history? My job is to help museums across Alaska, and let me tell you, the census is a HUGE help to curators, historians, genealogists, and many other kinds of researchers who rely on census data to understand the past. The census is an essential primary source in Alaska, as it provides an unparalleled snapshot in time.

I want to show you a few census pages from 1900 to show you how we use the census to understand Alaska’s past.

What follows is simulation data that someone left in the article.
+++
## Relaxed crystal structures (calculated, from a machine-learned potential, ±6 kJ/mol per atom)

ZnLu2ZrO6
Space group Fm-3m (No. 225), 40 atoms in the conventional cell
Cell: a = 7.891 Å
Lu ×8 at 0.7500 0.2500 0.7500; neighbours 12 O at 2.79 Å
Zr ×4 at 0.5000 0.0000 0.0000; neighbours 6 O at 2.00 Å
Zn ×4 at 0.5000 0.5000 0.0000; neighbours 6 O at 1.95 Å
O ×24 at 0.7467 0.0000 0.5000; neighbours 1 Zn at 1.95 Å, 1 Zr at 2.00 Å, 4 Lu at 2.79 Å
Volume 122.9 Å³ per formula unit, formation energy -2677 kJ/mol
Same arrangement of atoms: K2AgCeCl6, Rb2LiTbCl6, Rb2TlSbBr6, Ba2YbTaO6

---

Lu4Zr3O12
Space group P-1 (No. 2), 38 atoms in the conventional cell
Cell: a = 6.276 Å, b = 6.321 Å, c = 12.574 Å, α = 99.32 °, β = 99.32 °, γ = 99.44 °
Lu ×2 at 0.3893 0.8641 0.0974; neighbours 7 O at 2.15–2.59 Å
Lu ×2 at 0.3112 0.6094 0.8184; neighbours 7 O at 2.18–2.55 Å
Lu ×2 at 0.2994 0.6105 0.3188; neighbours 7 O at 2.14–2.45 Å
Lu ×2 at 0.8587 0.6910 0.4466; neighbours 7 O at 2.17–2.56 Å
Zr ×2 at 0.9931 0.9944 0.2484; neighbours 6 O at 2.07–2.12 Å
Zr ×2 at 0.3908 0.8575 0.5949; neighbours 7 O at 2.06–2.48 Å
Zr ×2 at 0.8558 0.6797 0.9460; neighbours 7 O at 2.06–2.75 Å
O ×2 at 0.3220 0.9425 0.7841; neighbours 2 Zr at 2.07–2.48 Å, 2 Lu at 2.19–2.21 Å
O ×2 at 0.0389 0.9010 0.0884; neighbours 3 Zr at 2.08–2.75 Å, 1 Lu at 2.24 Å
O ×2 at 0.3176 0.9586 0.2948; neighbours 2 Zr at 2.09–2.14 Å, 2 Lu at 2.26–2.59 Å
O ×2 at 0.0711 0.9213 0.5924; neighbours 2 Zr at 2.11 Å, 2 Lu at 2.23–2.56 Å
O ×2 at 0.5864 0.8198 0.9622; neighbours 1 Zr at 2.06 Å, 3 Lu at 2.24–2.34 Å
O ×2 at 0.9242 0.6908 0.7894; neighbours 2 Zr at 2.09–2.12 Å, 2 Lu at 2.26–2.55 Å
O ×2 at 0.1736 0.5754 0.9650; neighbours 2 Zr at 2.11–2.19 Å, 2 Lu at 2.18–2.33 Å
O ×2 at 0.5689 0.8303 0.4621; neighbours 2 Zr at 2.15–2.20 Å, 2 Lu at 2.17–2.34 Å
O ×2 at 0.9249 0.6803 0.2783; neighbours 1 Zr at 2.07 Å, 3 Lu at 2.20–2.45 Å
O ×2 at 0.4095 0.5680 0.1583; neighbours 3 Lu at 2.15–2.24 Å, 1 Zr at 2.17 Å
O ×2 at 0.1844 0.5912 0.4690; neighbours 3 Lu at 2.14–2.23 Å, 1 Zr at 2.18 Å
O ×2 at 0.4283 0.5821 0.6584; neighbours 1 Zr at 2.06 Å, 3 Lu at 2.24–2.33 Å
Volume 238.2 Å³ per formula unit, formation energy -7170 kJ/mol

---

Lu4Zr3O12
Space group P-1 (No. 2), 19 atoms in the conventional cell
Cell: a = 6.245 Å, b = 6.275 Å, c = 6.400 Å, α = 99.77 °, β = 98.89 °, γ = 99.50 °
Lu ×2 at 0.3893 0.6985 0.8648; neighbours 7 O at 2.17–2.43 Å
Lu ×2 at 0.6937 0.8644 0.3897; neighbours 7 O at 2.17–2.52 Å
Zr ×1 at 0.0000 0.0000 0.0000; neighbours 6 O at 2.06–2.14 Å
Zr ×2 at 0.8512 0.3948 0.6756; neighbours 7 O at 2.05–2.86 Å
O ×2 at 0.0336 0.6765 0.8946; neighbours 3 Zr at 2.08–2.86 Å, 1 Lu at 2.24 Å
O ×2 at 0.6838 0.9304 0.0591; neighbours 1 Zr at 2.06 Å, 3 Lu at 2.20–2.43 Å
O ×2 at 0.9204 0.0790 0.6888; neighbours 2 Zr at 2.11–2.14 Å, 2 Lu at 2.27–2.52 Å
O ×2 at 0.5859 0.1866 0.4330; neighbours 1 Zr at 2.16 Å, 3 Lu at 2.17–2.23 Å
O ×2 at 0.1730 0.4283 0.5739; neighbours 2 Zr at 2.09–2.19 Å, 2 Lu at 2.17–2.36 Å
O ×2 at 0.4160 0.5806 0.1785; neighbours 1 Zr at 2.05 Å, 3 Lu at 2.25–2.33 Å
Volume 239.4 Å³ per formula unit, formation energy -7174 kJ/mol

---

LuOs3
Space group Cmcm (No. 63), 16 atoms in the conventional cell
Cell: a = 5.437 Å, b = 10.703 Å, c = 4.545 Å
Lu ×4 at 0.0000 0.2994 0.7500; neighbours 12 Os at 2.81–3.09 Å, 6 Lu at 3.70–4.54 Å
Os ×8 at 0.7738 0.4354 0.2500; neighbours 8 Os at 2.46–3.44 Å, 4 Lu at 2.92–3.09 Å
Os ×4 at 0.0000 0.1351 0.2500; neighbours 8 Os at 2.60–3.44 Å, 4 Lu at 2.81–2.87 Å
+++
(end of the data)

Nome census pageThis census record on the left was taken in 1900 in Nome and illustrates that people came from all over the country and world to mine a Bering Sea beach. Not one person on this entire page has a home address in Alaska. Census officials clearly presumed that this would be the case across Alaska when they designed the questions, as another census question asks a person to differentiate between their profession at home and their profession in Alaska. Those answers indicate that many of Nome’s residents in 1900 were novice miners, who spent their professional lives in the Lower 48 working as electricians, farmers, carpenters. From this single census page, we see evidence of how the allure of gold infected the country and resulted in waves of inexperienced individuals travelling from afar with the hopes of striking a lode.

Many are familiar with the story of Nome. However, the census also captures communities, individuals, and data points that otherwise might be absent from the historical record.

Below you will see a 1900 census sheet from Klukwan, a Tlingit village in northern Southeast Alaska. This record is meaningful for genealogy, as descendants can find their ancestors listed by their Tlingit names. Moreover, the census sheet shows us the vibrant economy of Klukwan—a place where nearly all were engaged in artistic production as a means of making a living. For example, Cheesach was a blanket weaver, making Chilkat robes. We see that Trakowish was a canoe maker. We see that many people in Klukwan made their livelihoods from beadwork. This data provides a documentary record of the meaningful artistic legacy of Klukwan.

Klukwan census page

My dear census taker, I hope that these examples show you that with each census entry you record, you are creating a historically valuable document.

Ivan Petroff As you make your rounds, consider that you are but the most recent in a line of Alaska census takers that reaches back to 1880. One hundred and forty years ago, census taker Ivan Petroff (pictured here) sailed, rowed, hiked, and dogsledded across Alaska to count residents. Every ten years since, your enumerating predecessors went from mining claim to cannery, from fish camp to fox farm, from military base to village, recording Alaska’s population in fair weather and in foul.

What persists across those 140 years is your service. Thank you for counting Alaskans now and in so doing, creating a reliable snapshot in time that people generations from now will study and appreciate. Thank you for your role in making Alaska history.   

Your admirer,

Anjuli Grantham


Nome 1900 census page

Caption: The census taken in Nome in 1900 indicates the large number of people who were temporarily in Nome to take part in what was for them a temporary occupation—mining.

Klukwan 1900 census page

Caption: The census taken in Klukwan in 1900 demonstrates the long-lasting artistic legacy of this Tlingit village.

Ivan Petroff takes the census

Caption: Ivan Petroff takes the 1890 census on Kodiak Island. Petroff was involved in the 1880 census, as well. From Robert Porter, Report on the Population and Resources of Alaska (Washington, DC: GPO, 1893).